Publicaciones(23.162 resultados)
DÍAZ GIMÉNEZ, J. (2020). Which economies will grow again in 2021? IESEconomics.
IESE INSIGHT, (2020). IESE Business School Insight, 157. El Pacto Verde.
IESE INSIGHT, (2020). El Pacto Verde. Por qué los estímulos verdes son la llave de la recuperación. IESE Business School Insight (157), pp. 8-32.
ZUNINO, D., GRODAL, S., SUÁREZ, F. F. (2020). Cómo lanzar nuevos productos para llegar al mercado de masas. IESE Business School Insight (157), pp. 68-75.
ZHU, W., YANG, W. (2020). Repensar las cadenas de suministro tras la COVID-19. IESE Business School Insight (157), pp. 56-63.
STEIN G., G., STEIN, J. (2020). Ambar: de un modelo gremial al abogado líquido. IESE, DPO-730.
STEIN G., G., STEIN, J. (2020). Ambar: From a Guild Mentality to "Liquid Lawyers". IESE, DPO-730-E.
ZHU, W., YANG, W. (2020, Winter). Rethinking supply chains after COVID-19. IESE Business School Insight (157), pp. 56-63.
IESE INSIGHT, (2020). Purpose drives performance. IESE Business School Insight (157), pp. 64-67.
ZUNINO, D., GRODAL, S., SUÁREZ, F. F. (2020). New product launch strategy. Mix novelty and familiarity to move from niche to mainstream. IESE Business School Insight (157), pp. 68-75.
DRECHSLER, K., GREGORY, R., WAGNER, H. -T., TUMBAS, S. (2020). At the crossroads between digital innovation and digital transformation. Communications of the Association for Information Systems, 47 (1), 521-538. doi:10.17705/1CAIS.04723.
DUSHNITSKY, G., E. GRAEBNER, M., ZOTT, C. (2020). Entrepreneurial responses to crisis. Strategic Entrepreneurship Journal, 14 (4), 537-548. doi:10.1002/sej.1383.
PARMAR, R., LEIPONEN, A., THOMAS, L. D. W. (2020). Building an organizational digital twin. Business Horizons, 63 (6), 725-736. doi:10.1016/j.bushor.2020.08.001.
REUTSKAJA, E., IYENGAR, S., FASOLO, B., MISURACA, R. (2020). Cognitive and affective consequences of information and choice overload. In Viale, Riccardo (Eds.), Routledge Handbook of Bounded Rationality. Routledge.
MIRUSACA, R., REUTSKAJA, E., FASOLO, B., IYENGAR, S. (2020). How much choice is “good enough”?. Moderators of information and choice overload. In Viale, Riccardo (Eds.), Routledge Handbook of Bounded Rationality. Abingdon, Oxon ; New York: Routledge.
MARTÍNEZ ABASCAL, E., SAGARRA, M. (2020). Riverside: la compra de Euromed. Proceso inversor de una private equity. IESE, F-962.
MARTÍNEZ ABASCAL, E., SAGARRA, M. (2020). Riverside: The Acquisition of Euromed. Investment Process of a Private Equity. IESE, F-962-E.
VILAPLANA, F., STEIN G., G. (2020). El liderazgo humanista en la era de la digitalización. La persona, cliente incluido, en el centro. IESE, DPON-349.
MARTÍNEZ ABASCAL, E. (2020). Riverside: The Acquisition of Euromed - Teaching Note. IESE, FT-119-E.
IESE INSIGHT, (2020). The Big Picture. How to flourish in your career. IESE Business School Insight (157).

== To do ==
One line further down contains "the C#C". Quote it in full.

== Input ==
# Reaction energies, computed (gas phase, 298.15 K, ±2 to 5 kJ/mol)

reaction	type	heat of reaction (kJ/mol)
CCOCc1cc(CC)cc(NC(=O)C#Cc2nnsn2)n1 + nitric acid, O[N+](=O)[O-] ⇌ CCOCc1cc(CC)c([N+](=O)[O-])c(NC(=O)C#Cc2nnsn2)n1 + water, O	nitration of the aromatic ring with nitric acid	-85
CCOCc1cc(CC)cc(NC(=O)C#Cc2nnsn2)n1 + chlorine, ClCl ⇌ CCOC(Cl)c1cc(CC)cc(NC(=O)C#Cc2nnsn2)n1 + hydrogen chloride, Cl	chlorination of a saturated carbon	-128
CCOCc1cc(CC)cc(NC(=O)C#Cc2nnsn2)n1 + hydrogen, [H][H] ⇌ CCOCc1cc(CC)cc(NC(=O)C=Cc2nnsn2)n1	hydrogenation of the C#C bond to C=C	-207
CCOCc1cc(CC)cc(NC(=O)C#Cc2nnsn2)n1 + methane, C ⇌ ethane, CC + CCOCc1cc(C)cc(NC(=O)C#Cc2nnsn2)n1	exchange of groups with methane	11
CCOCc1cc(CC)cc(NC(=O)C#Cc2nnsn2)n1 + water, O ⇌ CCOCc1cc(CC)cc(N)n1 + O=C(O)C#Cc1nnsn1	hydrolysis of the C(=O)-N bond	25
CCOCc1cc(CC)cc(NC(=O)C#Cc2nnsn2)n1 + chlorine, ClCl ⇌ CCOCc1cc(CC)c(Cl)c(NC(=O)C#Cc2nnsn2)n1 + hydrogen chloride, Cl	chlorination of the aromatic ring	-101
CCOCc1cc(CC)cc(NC(=O)C#Cc2nnsn2)n1 + methane, C ⇌ C#Cc1nnsn1 + CCOCc1cc(CC)cc(NC(C)=O)n1	exchange of groups with methane	6
CCOCc1cc(CC)cc(NC(=O)C#Cc2nnsn2)n1 + chlorine, ClCl ⇌ CCOCc1nc(NC(=O)C#Cc2nnsn2)cc(CC)c1Cl + hydrogen chloride, Cl	chlorination of the aromatic ring	-111
O=C1OCC([SiH3])C1Oc1ccccc1 + chlorine, ClCl ⇌ O=C1OCC([SiH3])C1Oc1ccc(Cl)cc1 + hydrogen chloride, Cl	chlorination of the aromatic ring	-121
O=C1OCC([SiH3])C1Oc1ccccc1 + chlorine, ClCl ⇌ O=C1OCC([SiH3])C1Oc1ccccc1Cl + hydrogen chloride, Cl	chlorination of the aromatic ring	-118
O=C1OCC([SiH3])C1Oc1ccccc1 + nitric acid, O[N+](=O)[O-] ⇌ O=C1OCC([SiH3])C1Oc1ccc([N+](=O)[O-])cc1 + water, O	nitration of the aromatic ring with nitric acid	-129
O=C1OCC([SiH3])C1Oc1ccccc1 + chlorine, ClCl ⇌ O=C1OCC([SiH3])(Cl)C1Oc1ccccc1 + hydrogen chloride, Cl	chlorination of a saturated carbon	-115
O=C1OCC([SiH3])C1Oc1ccccc1 + nitric acid, O[N+](=O)[O-] ⇌ O=C1OCC([SiH3])C1Oc1ccccc1[N+](=O)[O-] + water, O	nitration of the aromatic ring with nitric acid	-107
O=C1OCC([SiH3])C1Oc1ccccc1 + chlorine, ClCl ⇌ O=C1OC(Cl)C([SiH3])C1Oc1ccccc1 + hydrogen chloride, Cl	chlorination of a saturated carbon	-126
CC(=O)OC(O)CC(=O)CC1CO1 + methylamine, CN ⇌ CN=C(CC(O)OC(C)=O)CC1CO1 + water, O	imine formation with methylamine	-2
CC(=O)OC(O)CC(=O)CC1CO1 + methane, C ⇌ ethane, CC + O=COC(O)CC(=O)CC1CO1	exchange of groups with methane	44
CC(=O)OC(O)CC(=O)CC1CO1 ⇌ CC(=O)OC=CC(=O)CC1CO1 + water, O	loss of water	68
CC(=O)OC(O)CC(=O)CC1CO1 ⇌ CC(=O)OC(=O)CC(=O)CC1CO1 + hydrogen, [H][H]	loss of hydrogen from the alcohol	65
CC(=O)OC(O)CC(=O)CC1CO1 + hydroxylamine, NO ⇌ CC(=O)OC(O)CC(CC1CO1)=NO + water, O	oxime formation	-50
CC(=O)OC(O)CC(=O)CC1CO1 + chlorine, ClCl ⇌ CC(=O)OC(O)CC(=O)CC1(Cl)CO1 + hydrogen chloride, Cl	chlorination of a saturated carbon	-129
CC(=O)OC(O)CC(=O)CC1CO1 + water, O ⇌ CC(=O)OC(O)CC(=O)CC(O)CO	opening of the epoxide with water	-96
CC(=O)OC(O)CC(=O)CC1CO1 + hydrogen, [H][H] ⇌ CC(=O)OC(O)CC(O)CC1CO1	hydrogenation of the C=O bond	-63
CC(=O)NN1CCC(CO)CC1=O + water, O ⇌ acetic acid, CC(=O)O + NN1CCC(CO)CC1=O	hydrolysis of the C(=O)-N bond	11
CC(=O)NN1CCC(CO)CC1=O + methane, C ⇌ CC(=O)NN1CCC(C)CC1=O + methanol, CO	exchange of groups with methane	25
CC(=O)NN1CCC(CO)CC1=O ⇌ CC(=O)NN1CCC(C=O)CC1=O + hydrogen, [H][H]	loss of hydrogen from the alcohol	78
CC(=O)NN1CCC(CO)CC1=O + chlorine, ClCl ⇌ CC(=O)NN1CCC(C(O)Cl)CC1=O + hydrogen chloride, Cl	chlorination of a saturated carbon	-144

== Result ==
CCOCc1cc(CC)cc(NC(=O)C#Cc2nnsn2)n1 + hydrogen, [H][H] ⇌ CCOCc1cc(CC)cc(NC(=O)C=Cc2nnsn2)n1	hydrogenation of the C#C bond to C=C	-207